Data.
Crystal structures (computed, ±0.05 eV per atom)

### BaCaSmNbO6
Space group C2/c (No. 15), 40 atoms in the conventional cell
Cell: a = 8.299 Å, b = 8.285 Å, c = 8.396 Å, β = 90.11 °
Ba ×4 at 0.0000 0.0142 0.7500; neighbours 10 O at 2.66–3.11 Å
Ca ×4 at 0.0000 0.5167 0.7500; neighbours 6 O at 2.38–2.98 Å
Sm ×4 at 0.7500 0.2500 0.5000; neighbours 6 O at 2.26–2.33 Å
Nb ×4 at 0.2500 0.2500 0.5000; neighbours 6 O at 1.96–2.02 Å
O ×8 at 0.7000 0.5184 0.4965; neighbours 1 Nb at 1.96 Å, 1 Sm at 2.26 Å, 2 Ba at 2.66–2.70 Å
O ×8 at 0.0198 0.6967 0.0572; neighbours 1 Nb at 2.02 Å, 1 Sm at 2.33 Å, 2 Ca at 2.40–2.98 Å, 1 Ba at 2.90 Å
O ×8 at 0.1930 0.7287 0.7681; neighbours 1 Nb at 2.01 Å, 1 Sm at 2.31 Å, 1 Ca at 2.38 Å, 2 Ba at 2.86–3.11 Å
Volume 144.3 Å³ per formula unit, formation energy -33.31 eV per formula unit

### CoV2P2O10
Space group P2_1/c (No. 14), 30 atoms in the conventional cell
Cell: a = 6.301 Å, b = 7.260 Å, c = 7.388 Å, β = 90.44 °
V ×4 at 0.7384 0.2798 0.3277; neighbours 6 O at 1.64–2.31 Å
Co ×2 at 0.0000 0.0000 0.5000; neighbours 6 O at 2.04–2.08 Å
P ×4 at 0.7501 0.8773 0.1246; neighbours 4 O at 1.51–1.55 Å
O ×4 at 0.0526 0.2506 0.3824; neighbours 1 P at 1.55 Å, 1 V at 2.03 Å, 1 Co at 2.04 Å
O ×4 at 0.4400 0.2492 0.8547; neighbours 1 P at 1.52 Å, 1 V at 1.90 Å
O ×4 at 0.2641 0.4910 0.5466; neighbours 1 P at 1.51 Å, 1 V at 1.91 Å
O ×4 at 0.7779 0.4952 0.7914; neighbours 1 P at 1.55 Å, 1 V at 2.03 Å, 1 Co at 2.07 Å
O ×4 at 0.7606 0.3420 0.1155; neighbours 2 V at 1.64–2.31 Å, 1 Co at 2.08 Å
Volume 169.0 Å³ per formula unit, formation energy -36.12 eV per formula unit

### YSi
Space group P-62m (No. 189), 6 atoms in the conventional cell
Cell: a = 6.888 Å, c = 4.078 Å
Y ×3 at 0.0000 0.4325 0.0000; neighbours 5 Si at 2.89–2.98 Å, 6 Y at 3.54–4.08 Å
Si ×1 at 0.0000 0.0000 0.0000; neighbours 3 Y at 2.98 Å
Si ×2 at 0.3333 0.6667 0.5000; neighbours 6 Y at 2.89 Å
Volume 55.8 Å³ per formula unit, formation energy -0.15 eV per formula unit

### Sb6O13
Space group Imm2 (No. 44), 38 atoms in the conventional cell
Cell: a = 7.180 Å, b = 7.205 Å, c = 10.341 Å
Sb ×4 at 0.0000 0.7473 0.0003; neighbours 6 O at 1.91–1.97 Å
Sb ×4 at 0.7501 0.5000 0.2542; neighbours 6 O at 1.92–2.01 Å
Sb ×4 at 0.2359 0.0000 0.2429; neighbours 4 O at 1.93–2.44 Å
O ×2 at 0.0000 0.0000 0.0731; neighbours 4 Sb at 1.97–2.44 Å
O ×2 at 0.5000 0.5000 0.1865; neighbours 2 Sb at 1.93 Å
O ×8 at 0.6959 0.2909 0.3735; neighbours 2 Sb at 1.95–1.99 Å
O ×2 at 0.5000 0.0000 0.4347; neighbours 2 Sb at 1.91 Å
O ×2 at 0.0000 0.5000 0.3203; neighbours 2 Sb at 1.92 Å
O ×8 at 0.8091 0.7119 0.1350; neighbours 3 Sb at 1.97–2.38 Å
O ×2 at 0.0000 0.0000 0.3316; neighbours 2 Sb at 1.93 Å
Volume 267.5 Å³ per formula unit, formation energy -28.38 eV per formula unit

* * *

Crystal structures (±5 kJ/mol per atom)

V3C4NO7
Space group P2_1/c (No. 14), 60 atoms in the conventional cell
Cell: a = 8.319 Å, b = 6.721 Å, c = 16.748 Å, β = 116.98 °
V ×4 at 0.5358 0.1575 0.2904; neighbours 5 O at 1.57–1.96 Å, 1 V at 2.84 Å
V ×4 at 0.1914 0.3921 0.2008; neighbours 5 O at 1.57–1.99 Å, 1 V at 2.84 Å
V ×4 at 0.1968 0.8920 0.2797; neighbours 4 O at 1.58–1.86 Å
C ×4 at 0.3558 0.1185 0.0538; neighbours 2 C at 1.48 Å, 1 N at 1.54 Å
C ×4 at 0.2882 0.3129 0.0105; neighbours 2 C at 1.46–1.48 Å, 1 N at 1.67 Å
C ×4 at 0.1424 0.2425 0.9267; neighbours 2 C at 1.46–1.47 Å, 1 N at 1.59 Å
C ×4 at 0.1674 0.0734 0.9871; neighbours 2 C at 1.47 Å, 1 N at 1.66 Å
N ×4 at 0.3261 0.1247 0.9559; neighbours 4 C at 1.54–1.67 Å

Task.
Write out the material before this again, unchanged.

Answer.
Crystal structures (computed, ±0.05 eV per atom)

### BaCaSmNbO6
Space group C2/c (No. 15), 40 atoms in the conventional cell
Cell: a = 8.299 Å, b = 8.285 Å, c = 8.396 Å, β = 90.11 °
Ba ×4 at 0.0000 0.0142 0.7500; neighbours 10 O at 2.66–3.11 Å
Ca ×4 at 0.0000 0.5167 0.7500; neighbours 6 O at 2.38–2.98 Å
Sm ×4 at 0.7500 0.2500 0.5000; neighbours 6 O at 2.26–2.33 Å
Nb ×4 at 0.2500 0.2500 0.5000; neighbours 6 O at 1.96–2.02 Å
O ×8 at 0.7000 0.5184 0.4965; neighbours 1 Nb at 1.96 Å, 1 Sm at 2.26 Å, 2 Ba at 2.66–2.70 Å
O ×8 at 0.0198 0.6967 0.0572; neighbours 1 Nb at 2.02 Å, 1 Sm at 2.33 Å, 2 Ca at 2.40–2.98 Å, 1 Ba at 2.90 Å
O ×8 at 0.1930 0.7287 0.7681; neighbours 1 Nb at 2.01 Å, 1 Sm at 2.31 Å, 1 Ca at 2.38 Å, 2 Ba at 2.86–3.11 Å
Volume 144.3 Å³ per formula unit, formation energy -33.31 eV per formula unit

### CoV2P2O10
Space group P2_1/c (No. 14), 30 atoms in the conventional cell
Cell: a = 6.301 Å, b = 7.260 Å, c = 7.388 Å, β = 90.44 °
V ×4 at 0.7384 0.2798 0.3277; neighbours 6 O at 1.64–2.31 Å
Co ×2 at 0.0000 0.0000 0.5000; neighbours 6 O at 2.04–2.08 Å
P ×4 at 0.7501 0.8773 0.1246; neighbours 4 O at 1.51–1.55 Å
O ×4 at 0.0526 0.2506 0.3824; neighbours 1 P at 1.55 Å, 1 V at 2.03 Å, 1 Co at 2.04 Å
O ×4 at 0.4400 0.2492 0.8547; neighbours 1 P at 1.52 Å, 1 V at 1.90 Å
O ×4 at 0.2641 0.4910 0.5466; neighbours 1 P at 1.51 Å, 1 V at 1.91 Å
O ×4 at 0.7779 0.4952 0.7914; neighbours 1 P at 1.55 Å, 1 V at 2.03 Å, 1 Co at 2.07 Å
O ×4 at 0.7606 0.3420 0.1155; neighbours 2 V at 1.64–2.31 Å, 1 Co at 2.08 Å
Volume 169.0 Å³ per formula unit, formation energy -36.12 eV per formula unit

### YSi
Space group P-62m (No. 189), 6 atoms in the conventional cell
Cell: a = 6.888 Å, c = 4.078 Å
Y ×3 at 0.0000 0.4325 0.0000; neighbours 5 Si at 2.89–2.98 Å, 6 Y at 3.54–4.08 Å
Si ×1 at 0.0000 0.0000 0.0000; neighbours 3 Y at 2.98 Å
Si ×2 at 0.3333 0.6667 0.5000; neighbours 6 Y at 2.89 Å
Volume 55.8 Å³ per formula unit, formation energy -0.15 eV per formula unit

### Sb6O13
Space group Imm2 (No. 44), 38 atoms in the conventional cell
Cell: a = 7.180 Å, b = 7.205 Å, c = 10.341 Å
Sb ×4 at 0.0000 0.7473 0.0003; neighbours 6 O at 1.91–1.97 Å
Sb ×4 at 0.7501 0.5000 0.2542; neighbours 6 O at 1.92–2.01 Å
Sb ×4 at 0.2359 0.0000 0.2429; neighbours 4 O at 1.93–2.44 Å
O ×2 at 0.0000 0.0000 0.0731; neighbours 4 Sb at 1.97–2.44 Å
O ×2 at 0.5000 0.5000 0.1865; neighbours 2 Sb at 1.93 Å
O ×8 at 0.6959 0.2909 0.3735; neighbours 2 Sb at 1.95–1.99 Å
O ×2 at 0.5000 0.0000 0.4347; neighbours 2 Sb at 1.91 Å
O ×2 at 0.0000 0.5000 0.3203; neighbours 2 Sb at 1.92 Å
O ×8 at 0.8091 0.7119 0.1350; neighbours 3 Sb at 1.97–2.38 Å
O ×2 at 0.0000 0.0000 0.3316; neighbours 2 Sb at 1.93 Å
Volume 267.5 Å³ per formula unit, formation energy -28.38 eV per formula unit

* * *

Crystal structures (±5 kJ/mol per atom)

V3C4NO7
Space group P2_1/c (No. 14), 60 atoms in the conventional cell
Cell: a = 8.319 Å, b = 6.721 Å, c = 16.748 Å, β = 116.98 °
V ×4 at 0.5358 0.1575 0.2904; neighbours 5 O at 1.57–1.96 Å, 1 V at 2.84 Å
V ×4 at 0.1914 0.3921 0.2008; neighbours 5 O at 1.57–1.99 Å, 1 V at 2.84 Å
V ×4 at 0.1968 0.8920 0.2797; neighbours 4 O at 1.58–1.86 Å
C ×4 at 0.3558 0.1185 0.0538; neighbours 2 C at 1.48 Å, 1 N at 1.54 Å
C ×4 at 0.2882 0.3129 0.0105; neighbours 2 C at 1.46–1.48 Å, 1 N at 1.67 Å
C ×4 at 0.1424 0.2425 0.9267; neighbours 2 C at 1.46–1.47 Å, 1 N at 1.59 Å
C ×4 at 0.1674 0.0734 0.9871; neighbours 2 C at 1.47 Å, 1 N at 1.66 Å
N ×4 at 0.3261 0.1247 0.9559; neighbours 4 C at 1.54–1.67 Å